
*This blog post was originally written in 2018.*

I want to welcome you to Axess Web Design.

I founded this company soon after completing a certification in digital marketing at the Seattle campus of General Assembly two years ago.  We recently moved/redesigned our website and decided to focus specifically on website design and search engine optimization.

Pasted in at this point: simulation data
<<<
Mixtures of solids and their lowest-energy products at 0 K (computed, machine-learned potential)

NbBr5 + BBr3: no products of lower energy found

RuS2 + EuS: no products of lower energy found

2 EuCl2 + TlCl ⟶ TlEu2Cl5
Formation energies (kJ/mol): EuCl2 -825.5; TlCl -202.5; TlEu2Cl5 -1865.9.
ΔE = 1×(-1865.9) − 2×(-825.5) − 1×(-202.5) ≈ -12 ± 6 kJ/mol
>>>
The page goes on here.

For years I’ve flirted with the online/tech world and always had a drive to work within it.  Our family grew up with computers and electronics and we had access to the web as early adopters.  I didn’t go to school for a computer science or information systems degree, but I always wanted to be a part of the tech business.  So, I left my marketing career two years ago I decided that the present was the perfect time to pivot into this world and add to my skill-sets.

People have their specific fascinations.  My fascination has always been figuring out how things work.  (Specifically business.)  I have a curious mind and always want to learn.  When I meet people who work in different fields than me I always ask them about their business.  Sometimes they are willing to open up and other times I get a look like they think I’m grilling them for trade secrets!  Eventually they open up and I get to learn something new and fascinating.  Perhaps this curiosity is the key driver of my motivation to grow a new business.  Or perhaps, it’s because I’m never satisfied just doing one thing.  I think it’s a little bit of both.

I’ll be posting to this blog on a regular basis toward the end of the holiday season.  This website is a work in progress so please check back for updates.  I hope to share insights about best practices and tips that will help your business stand out and be noticed.  I will develop and share content to help grow your business and keep you updated with the newest trends in website design and searching engine optimization.

I have a passion to help people reach their goals, which is why I started this company.  If I can help you reach your goals…then I’ve done my job.

What follows is numbers from a calculation that someone left in the article.
=====
# Crystal structures (calculated, machine-learned potential, ±0.07 eV/atom)

ThAl4C4
Space group I4/m (No. 87), 18 atoms in the conventional cell
Cell: a = 8.204 Å, c = 3.316 Å
Th ×2 at 0.0000 0.0000 0.0000; neighbours 8 C at 2.74 Å, 12 Al at 3.29–3.32 Å, 2 Th at 3.32 Å
Al ×8 at 0.1796 0.6415 0.0000; neighbours 4 C at 1.97–2.10 Å, 2 Al at 2.69 Å, 3 Th at 3.29–3.32 Å
C ×8 at 0.0886 0.7486 0.5000; neighbours 4 Al at 1.97–2.10 Å, 2 Th at 2.74 Å
Volume 111.6 Å³ per formula unit, formation energy -0.369 eV/atom

Ca2SiO4
Space group C2/c (No. 15), 56 atoms in the conventional cell
Cell: a = 16.358 Å, b = 5.373 Å, c = 9.962 Å, β = 124.63 °
Ca ×8 at 0.1639 0.7378 0.0929; neighbours 7 O at 2.20–2.90 Å
Ca ×4 at 0.7500 0.2500 0.5000; neighbours 6 O at 2.28 Å
Ca ×4 at 0.0000 0.8605 0.2500; neighbours 6 O at 2.35–2.64 Å
Si ×8 at 0.3932 0.7891 0.2898; neighbours 4 O at 1.59–1.66 Å
O ×8 at 0.0048 0.1939 0.4065; neighbours 1 Si at 1.59 Å, 2 Ca at 2.20–2.35 Å
O ×8 at 0.1677 0.1069 0.3709; neighbours 1 Si at 1.64 Å, 4 Ca at 2.28–2.66 Å
O ×8 at 0.1711 0.2751 0.1287; neighbours 1 Si at 1.66 Å, 4 Ca at 2.28–2.90 Å
O ×8 at 0.8836 0.5790 0.2330; neighbours 1 Si at 1.63 Å, 3 Ca at 2.29–2.42 Å
Volume 90.1 Å³ per formula unit, formation energy -3.389 eV/atom

AgScCr2H4O10
Space group P-1 (No. 2), 18 atoms in the conventional cell
Cell: a = 5.567 Å, b = 6.068 Å, c = 7.313 Å, α = 110.21 °, β = 90.38 °, γ = 117.11 °
Sc ×1 at 0.0000 0.0000 0.0000; neighbours 6 O at 2.08–2.11 Å
Cr ×2 at 0.6307 0.2265 0.3144; neighbours 4 O at 1.61–1.71 Å
Ag ×1 at 0.0000 0.0000 0.5000; neighbours 4 O at 2.31–2.53 Å
H ×2 at 0.2459 0.4924 0.9633; neighbours 1 O at 0.97 Å
H ×2 at 0.7090 0.4429 0.8026; neighbours 1 O at 0.97 Å
O ×2 at 0.8271 0.0723 0.2509; neighbours 1 Cr at 1.71 Å, 1 Sc at 2.08 Å, 1 Ag at 2.31 Å
O ×2 at 0.3121 0.0236 0.1759; neighbours 1 Cr at 1.68 Å, 1 Sc at 2.08 Å
O ×2 at 0.7735 0.5045 0.2789; neighbours 1 Cr at 1.62 Å, 1 Ag at 2.53 Å
O ×2 at 0.6133 0.2925 0.5450; neighbours 1 Cr at 1.61 Å
O ×2 at 0.2218 0.4167 0.0639; neighbours 2 H at 0.97 Å, 1 Sc at 2.11 Å
Volume 202.3 Å³ per formula unit, formation energy -1.682 eV/atom

Li2VO3F
Space group P1 (No. 1), 14 atoms in the conventional cell
Cell: a = 4.968 Å, b = 5.118 Å, c = 5.655 Å, α = 91.86 °, β = 91.12 °, γ = 112.41 °
Li ×1 at 0.8135 0.4794 0.8761; neighbours 4 O at 1.94–2.13 Å, 1 F at 1.98 Å
Li ×1 at 0.7755 0.4904 0.3703; neighbours 2 F at 1.91–2.01 Å, 4 O at 2.01–2.27 Å
Li ×1 at 0.2679 0.5194 0.6024; neighbours 2 F at 1.96–2.03 Å, 4 O at 1.96–2.29 Å
Li ×1 at 0.2268 0.0185 0.3756; neighbours 2 F at 1.97–2.06 Å, 4 O at 1.98–2.30 Å
V ×1 at 0.6924 0.9245 0.1342; neighbours 5 O at 1.64–2.30 Å, 1 F at 2.10 Å
V ×1 at 0.2670 0.0702 0.8736; neighbours 5 O at 1.68–2.15 Å, 1 F at 2.07 Å
O ×1 at 0.9721 0.7880 0.1112; neighbours 2 V at 1.78–2.15 Å, 3 Li at 1.94–2.12 Å
O ×1 at 0.5190 0.2183 0.1191; neighbours 2 V at 1.79–2.00 Å, 3 Li at 2.01–2.13 Å
O ×1 at 0.4700 0.2473 0.6512; neighbours 1 V at 1.69 Å, 4 Li at 2.00–2.27 Å
O ×1 at 0.5093 0.7513 0.3570; neighbours 1 V at 1.64 Å, 3 Li at 1.96–2.30 Å
O ×1 at 0.4716 0.7786 0.8912; neighbours 2 V at 1.70–2.11 Å, 1 Li at 2.05 Å
O ×1 at 0.0241 0.2244 0.8899; neighbours 2 V at 1.68–2.30 Å, 2 Li at 1.96–2.29 Å
F ×1 at 0.9794 0.2404 0.3661; neighbours 3 Li at 1.91–2.03 Å, 1 V at 2.10 Å
F ×1 at 0.0268 0.7447 0.6352; neighbours 4 Li at 1.96–2.06 Å, 1 V at 2.07 Å
Volume 66.4 Å³ per formula unit, formation energy -2.578 eV/atom

-----
=====

Kyle L.

Axess Web Design is a Post Falls/CDA, ID Web Designer and SEO Marketing Company for small and medium sized businesses. We specialize in the best website design on content management systems (CMS) like SquareSpace, Wix and WordPress to construct mobile friendly, easy-to-edit, template-based sites that convert leads to customers!Axess is an owner-operated business, so you’ll be be working directly with your web designer and have direct communication about your project.#cdawebdesign #cdawebdesigner #spokanewebdesign #smallbusinesswebdesign #localwebdesigner